The Word, Godly Counsel, and Personal Discernment

Just yesterday, I got an e-mail like many I've received over the years...
  • Do you think it's OK for a mom to work part-time?
  • Can my husband and I engage in oral sex?
  • Is it OK for a Christian couple to watch ____(a particular movie or TV show)____?
  • Should a Christian couple use birth control? What kinds?
  • Should we buy a Mac or PC?
OK, I made that last one up.

Let me say, I understand and affirm the desire to seek counsel and input from people you know or trust. Proverbs says again and again in various ways that it is wise to seek counsel. In life, it is extremely likely that we will encounter situations where we don't initially know what to do, and where Scripture seems to not clearly outline one decision or another. We all reach out and want input when we hit situations or decisions that we feel uncertain about, or that the Bible doesn't explicitly talk about... so I'm not condemning the desire for input, and certainly not pointing the finger at those who have written to me.

But I do want to share some thoughts from the sermon we heard today at church. I think these are helpful ideas as we think about issues of conscience.


#1- Listen to God's Word
When we consider if we can do a particular thing, we should always --first-- be counseled by God's Word. Jesus Christ is our master, not men.

[numbers from a calculation, not part of this piece]
## Crystal structures (computed, ±0.03 eV/atom)

Gd2Sn2O7
Space group Fd-3m (No. 227), 88 atoms in the conventional cell, origin choice 2
Cell: a = 10.416 Å
Gd ×16 at 0.0000 0.5000 0.0000; neighbours 8 O at 2.26–2.51 Å
Sn ×16 at 0.5000 0.5000 0.0000; neighbours 6 O at 2.05 Å
O ×8 at 0.3750 0.3750 0.3750; neighbours 4 Gd at 2.26 Å
O ×48 at 0.8750 0.8750 0.6643; neighbours 2 Sn at 2.05 Å, 2 Gd at 2.51 Å
Volume 141.3 Å³ per formula unit, formation energy -2.926 eV/atom
Same arrangement of atoms: Sm2Ru2O7, Dy2Mo2O7, Tm2Mn2O7, Nd2V2O7

---

Sr2GdTaO6
Space group P2_1/c (No. 14), 20 atoms in the conventional cell
Cell: a = 5.808 Å, b = 5.909 Å, c = 10.079 Å, β = 124.99 °
Sr ×4 at 0.7587 0.5400 0.7494; neighbours 9 O at 2.50–3.38 Å
Gd ×2 at 0.5000 0.0000 0.5000; neighbours 6 O at 2.27 Å
Ta ×2 at 0.0000 0.0000 0.0000; neighbours 6 O at 1.99 Å
O ×4 at 0.6815 0.9720 0.7675; neighbours 1 Ta at 1.99 Å, 1 Gd at 2.27 Å, 3 Sr at 2.50–3.38 Å
O ×4 at 0.1411 0.2749 0.9518; neighbours 1 Ta at 2.00 Å, 1 Gd at 2.28 Å, 3 Sr at 2.52–2.93 Å
O ×4 at 0.2315 0.8075 0.9568; neighbours 1 Ta at 1.99 Å, 1 Gd at 2.27 Å, 3 Sr at 2.52–2.92 Å
Volume 141.7 Å³ per formula unit, formation energy -3.476 eV/atom

---

Sr2GdWO6
Space group P2_1/c (No. 14), 20 atoms in the conventional cell
Cell: a = 5.781 Å, b = 5.850 Å, c = 10.077 Å, β = 124.70 °
Sr ×4 at 0.2419 0.9599 0.2477; neighbours 10 O at 2.50–3.34 Å
Gd ×2 at 0.0000 0.0000 0.5000; neighbours 6 O at 2.24–2.31 Å
W ×2 at 0.5000 0.0000 0.0000; neighbours 6 O at 1.93–2.00 Å
O ×4 at 0.8214 0.1898 0.0406; neighbours 1 W at 2.00 Å, 1 Gd at 2.24 Å, 3 Sr at 2.51–2.85 Å
O ×4 at 0.2770 0.2284 0.4572; neighbours 1 W at 1.93 Å, 1 Gd at 2.31 Å, 3 Sr at 2.55–2.89 Å
O ×4 at 0.6565 0.0250 0.2349; neighbours 1 W at 2.00 Å, 1 Gd at 2.25 Å, 4 Sr at 2.50–3.34 Å
Volume 140.1 Å³ per formula unit, formation energy -3.081 eV/atom

---

Sr2GdWO6
Space group Fm-3m (No. 225), 40 atoms in the conventional cell
Cell: a = 8.323 Å
Sr ×8 at 0.2500 0.2500 0.2500; neighbours 12 O at 2.95 Å
Gd ×4 at 0.5000 0.0000 0.5000; neighbours 6 O at 2.21 Å
W ×4 at 0.0000 0.0000 0.5000; neighbours 6 O at 1.95 Å
O ×24 at 0.7661 0.0000 0.5000; neighbours 1 W at 1.95 Å, 1 Gd at 2.21 Å, 4 Sr at 2.95 Å
Volume 144.1 Å³ per formula unit, formation energy -3.013 eV/atom
Same arrangement of atoms: CsRb2AuF6, K2TlSbCl6, Sr2MgIrO6, Rb2HgSbCl6

---

Gd3TaO7
Space group C222_1 (No. 20), 44 atoms in the conventional cell
Cell: a = 7.494 Å, b = 10.576 Å, c = 7.517 Å
Gd ×8 at 0.7330 0.7678 0.2558; neighbours 7 O at 2.23–2.50 Å
Gd ×4 at 0.9780 0.0000 0.0000; neighbours 8 O at 2.33–2.87 Å
Ta ×4 at 0.5014 0.0000 0.5000; neighbours 6 O at 1.94–2.01 Å
O ×4 at 0.0000 0.5634 0.7500; neighbours 2 Ta at 2.00 Å, 2 Gd at 2.50 Å
O ×4 at 0.0000 0.8632 0.7500; neighbours 4 Gd at 2.23–2.38 Å
O ×8 at 0.6848 0.8736 0.5376; neighbours 1 Ta at 1.94 Å, 3 Gd at 2.30–2.87 Å
O ×4 at 0.0000 0.8707 0.2500; neighbours 4 Gd at 2.28–2.33 Å
O ×8 at 0.2980 0.8775 0.5253; neighbours 1 Ta at 2.01 Å, 3 Gd at 2.30–2.45 Å
Volume 148.9 Å³ per formula unit, formation energy -3.694 eV/atom

---

Gd3TaO7
Space group Cmcm (No. 63), 44 atoms in the conventional cell
Cell: a = 10.659 Å, b = 7.314 Å, c = 7.516 Å
Gd ×8 at 0.7283 0.7076 0.7500; neighbours 7 O at 2.23–2.61 Å
Gd ×4 at 0.5000 0.0000 0.0000; neighbours 8 O at 2.35–2.65 Å
Ta ×4 at 0.5000 0.5000 0.0000; neighbours 6 O at 1.96 Å
O ×8 at 0.8687 0.4772 0.7500; neighbours 4 Gd at 2.23–2.35 Å
O ×16 at 0.6284 0.3088 0.9639; neighbours 1 Ta at 1.98 Å, 3 Gd at 2.34–2.65 Å

The pastor pointed out this morning the two ideas, held in tension, that:
  • we are under grace, and
  • a child of God is not free to indulge in sin.
Both are true. We are no longer under the law, and yet we are to have hearts fully submitted to God. Our "law" is love for Christ, and it constrains us to obey Him, and to love others.

#2- Be sensitive to the weaker conscience of other believers.
The second thing he said was to be considerate of the weaknesses of others.

Here is the interesting part of this portion of scripture (Romans 14): throughout this chapter, the one who is free is the stronger brother. The one who is bound by his convictions or conscience is the one who is considered "weaker" in this passage. So if we feel free to wear tank tops, go to public schools, drink wine, send a daughter to college ... basically, indulge in any disputable/non-eternal activity that is not explicitly written in Scripture one way or another... that is fine, but we are not to seek to condemn the constraints/restrictions of another person's convictions.
"By your freedom, don't destroy your brother for whom Christ died."
So if we feel free to watch a particular movie or TV show, that may be fine, but we ought not flaunt that in front of a couple who has very strict boundaries set for themselves in the area of entertainment.

A Few Clarifying Questions:
Finally, he offered these questions for the believer who is evaluating a particular issue or idea.
  1. Does this violate God's commands or God's Word?
  2. Can I offer thanks to God while I do this activity?
  3. Would I do this if Jesus was physically here with me?
  4. Can I do it in faith? (Romans 14 says whatever is not of faith is sin.)

I think these are helpful, clarifying questions. Again, different genuinely Christian couples/individuals may come to different conclusions on the same issue, even with these questions.

The Bible says we will each give an answer to God, that we will each give an account of our lives, so we should not go against our own conscience. Scripture also says that wives are each to submit to their own husbands. So I don't need to submit to your husband's personal convictions, and you don't need to submit to my husband's, but we do each need to submit to our own husbands. This is where it can be problematic offering advice/input openly in a blog or website setting. It's a fine line to try to walk, to be transparent in sharing personal stories or convictions, whilst always upholding the authority of Scripture, and freedom in Christ for others to be constrained by Scripture & the Spirit inside each believer-- not by the words of some random blogger or author.

I love to encourage women to seek God and love Scripture... and am happy to correspond with other women via e-mail... but I pray that my words will never constrain where Scripture frees, or loose where Scripture constrains.

God be with us all as we seek to be discerning, wise women!


Ruth said...

Thanks Jess,
I see a lot of wisdom in what you wrote here. Thank you for the encouragement to always seek the Scripture first and also submit to our husbands. I have been in christian circles my whole life and seen everything from super conservative to very liberal lines of thinking. Listening to man makes things very confusing; God's Word should always be our plumb line, and we should listen to the Holy Spirt and seek our husband's counsel in making decisions. I really like what you said.

Rightthinker said...

I agree with your post, very much.

One of the main issues with blogging, are the amount of "experts" out there. While it's never a bad thing to be in fellowship, and receive Christian encouragement from our peers/elders, sometimes the blog world is a little misleading.

Many blogs focus on the expertise of a woman in one particular area...and we may even have a hard time "measuring up", but it's important to remember God has called us all according to His purpose! We each have to walk our own walk. We each need to read the Word of God for OURSELVES. We each need to be in Christian fellowship with others. We each need to submit to our own husbands, as you wrote.

There is so much Christian expertise, so much chatter..yet I often wonder what makes a woman an expert in one area if we all fall short of the glory of God?

I always encourage women to get back to the basic Word of God. Go word for word through the text, read, pray and study on it. So many churches lack actual teaching through the Word, that reading the Word, coupled with submission to Christ and our husbands, and prayer, is really the only way we can be sure of our choices and decisions in Him.

God Bless, and great post!

Ruby said...

Hi Jess!
Great post! There are so many issues that aren't clearly laid out in scripture. I know I have been guilty of seeking wisdom from God as a last resort at times. How foolish! Thanks for the reminder to go to the source of all wisdom, & to realize that what's wise for someone else may not be the best thing for us, or vice versa.
Ruby (4them on SL)

Candice said...

Such a wise response, Jess! I think it's often easier to share our own convictions than to encourage others to seek the Lord about their own questions. That being said, I think there is a place for carefully discussing personal standards and the reasoning behind them. I think it's a way we can 'sharpen' each other and spur one another on to love and good deeds. But I agree, it's tricky to do that in a format such as a blog, as opposed to a private conversation.

Anonymous said...

Could you expand on the last question (can I do it in faith?)?

Shaunta' said...

One of the things I enjoy most about reading your blog is savoring the wisdom that God has given you. I am inspired that you are a young woman like I am, and are full of so much wisdom. I'm grateful that the Lord is using you in my life.

Jess Connell said...

RE: "Can I do it in faith?"

Here are a few thoughts I have on it-- I'd love to hear from others on this point...

The question he proposed is based on this passage from Romans 14:
"22 The faith that you have, keep between yourself and God. Blessed is the one who has no reason to pass judgment on himself for what he approves. 23 But whoever has doubts is condemned if he eats, because the eating is not from faith. For whatever does not proceed from faith is sin.

So, from vs. 22, if you sense freedom in an area that is not expressed explicitly one way or another in Scripture, you are "blessed"... but if you have doubts about freedom in a particular area or with a particular action, you should NOT do that thing... because whatever can not come out from faith is sin.

So if you do not believe that God has given you freedom in a particular area, you ought to not do that thing. We should come to God in prayer and in His word about issues that we feel conflicted about, to see if resolution comes through those things. If married, we should definitely talk them through with our husbands and see if they have insight for us to consider. If it is a serious issue, we would be wise to seek wise counsel from a couple, man, woman, or church leader that we trust. And then, I think, we either choose to act in faith, or not to act.

What do you/others think about this?

Sara said...

What about if you feel you don't have freedom in a certain area (like working outside the home), but a sister is asking you to help her do that thing? Would that not be in faith then?

Jess Connell said...

That's something you'd have to search the Scripture and talk through with your husband or godly friends.

I could see how loving your sister, and wanting the best for her child might allow you to watch her child (for example), which would enable her to work... but your motivation would be the issue there-- loving her, and loving her daughter. Each issue has to be weighed against the law of love-- love God, love others... and obeying Scripture falls under loving God, of course.

I'm sorry I can't be more specific... each situation may have so many different factors. I'd be willing to email with you about it ( or I'd encourage you to talk with your husband or godly friends.
